Question: How much water did the company withdraw (in cubic metres)?
cubic metres
Global Reporting Initiative
Unverified - Added by Steward
updated about 7 years ago by Nosh Nalleen

on page 136 is a graph that displays avg of 108619 kL therefore 1 cubic metre equal 1000 litres


Water consumption We have recorded a 4.8 percent increase in our consumption of water during FY2016 (5 percent decrease in FY2015). We are investigating the cause of this increase and seeking measures to reduce our consumption in all our premises in line with those we have adopted for our Centurion campus. The volume of water consumed has been calculated using municipal invoice data, which are unfortunately frequently unreliable. This has resulted in the available data suggesting that Telkom’s employees are consuming approximately 37 litres per person hour (303 litres per person per day), which is four times what one would expect from a non-manufacturing environment where one third of the employee population are not office bound. To improve the accuracy of the measurement of our water consumption, noting that Telkom employees work in more than 7 000 buildings, of which many are leased facilities that cannot provide actual consumption data, water meters will be used at significant sites to measure actual consumption rather than extrapolating unreliable municipal account data. By no later than FY2018 we will be able to present more accurate and reliable data, particularly for key sites such as our Centurion campus, and we will also be able to better estimate total consumption across the population of unknown consumption sitres across the group

Nosh Nalleen.....2017-02-16 21:57:10 UTC

/*
Geometry of CS(=O)(=O)[C@@H](Br)CCCl, C4H8BrClO2S (computed, gas phase, Å, at the energy minimum)

Rotational constants (GHz): 1.025, 0.615, 0.454

17
CS(=O)(=O)[C@@H](Br)CCCl
C 2.67 0.57 0.27
S 1.15 0.84 -0.58
O 0.77 2.21 -0.42
O 1.27 0.27 -1.90
C -0.05 -0.20 0.26
Br -0.11 0.23 2.15
C -1.40 -0.01 -0.40
C -2.47 -0.92 0.15
Cl -2.05 -2.64 -0.07
H 2.60 0.98 1.27
H 3.42 1.09 -0.31
H 2.88 -0.50 0.29
H 0.30 -1.23 0.19
H -1.71 1.03 -0.28
H -1.27 -0.20 -1.47
H -2.62 -0.76 1.22
H -3.41 -0.76 -0.37
*/
Back to the piece.

The graph is not clear on average per year.

# Computed proton affinities (isolated molecules, 298.15 K, machine-learned potential, ±0.5 kcal/mol)

## Cc1ccc(CC(=O)OCS)cc1

| ion formed | atom | proton affinity (kcal/mol) |
| --- | --- | --- |
| Cc1ccc(CC(=[OH+])OCS)cc1 | O | 205.2 |
| Cc1ccc(CC(=O)OC[SH2+])cc1 | S | 192.8 |
| Cc1ccc(CC(=O)[OH+]CS)cc1 | O | 187.2 |

## Cc1ccc(COC(=O)C[N+](=O)[O-])cc1

| ion formed | atom | proton affinity (kcal/mol) |
| --- | --- | --- |
| Cc1ccc(COC(=[OH+])C[N+](=O)[O-])cc1 | O | 198.5 |

## N#CCC(=O)OCC(=O)O

| ion formed | atom | proton affinity (kcal/mol) |
| --- | --- | --- |
| N#CCC(=O)OCC(O)=[OH+] | O | 190.4 |
| [NH+]#CCC(=O)OCC(=O)O | N | 189.1 |
| N#CCC(=[OH+])OCC(=O)O | O | 188.1 |
| N#CCC(=O)OCC(=O)[OH2+] | O | 173.3 |
| N#CCC(=O)[OH+]CC(=O)O | O | 168.0 |

## N#CCC(=O)OCC(N)=O

| ion formed | atom | proton affinity (kcal/mol) |
| --- | --- | --- |
| N#CCC(=O)OCC(N)=[OH+] | O | 204.0 |
| [NH+]#CCC(=O)OCC(N)=O | N | 190.3 |

## N#CCC(=O)OCC1CC1

| ion formed | atom | proton affinity (kcal/mol) |
| --- | --- | --- |
| N#CCC(=[OH+])OCC1CC1 | O | 192.2 |
| [NH+]#CCC(=O)OCC1CC1 | N | 190.1 |
| N#CCC(=O)[OH+]CC1CC1 | O | 175.7 |

## N#CCC(=O)OCC=O

| ion formed | atom | proton affinity (kcal/mol) |
| --- | --- | --- |
| [NH+]#CCC(=O)OCC=O | N | 188.6 |
| N#CCC(=O)OCC=[OH+] | O | 186.6 |
| N#CCC(=[OH+])OCC=O | O | 186.6 |
| N#CCC(=O)[OH+]CC=O | O | 167.6 |

## N#CCC(=O)OCCN

| ion formed | atom | proton affinity (kcal/mol) |
| --- | --- | --- |
| N#CCC(=O)OCC[NH3+] | N | 219.5 |
| [NH+]#CCC(=O)OCCN | N | 191.7 |

## N#CCC(=O)OCF

| ion formed | atom | proton affinity (kcal/mol) |
| --- | --- | --- |
| [NH+]#CCC(=O)OCF | N | 184.8 |
| N#CCC(=[OH+])OCF | O | 180.0 |
| N#CCC(=O)[OH+]CF | O | 161.9 |

## N#CCC(=O)OCN

| ion formed | atom | proton affinity (kcal/mol) |
| --- | --- | --- |
| N#CCC(=O)OC[NH3+] | N | 203.9 |
| [NH+]#CCC(=O)OCN | N | 189.9 |

## N#CCC(=O)OCO

| ion formed | atom | proton affinity (kcal/mol) |
| --- | --- | --- |
| [NH+]#CCC(=O)OCO | N | 186.3 |
| N#CCC(=[OH+])OCO | O | 185.9 |
| N#CCC(=O)OC[OH2+] | O | 176.0 |

## N#CCC(=O)OCS

| ion formed | atom | proton affinity (kcal/mol) |
| --- | --- | --- |
| [NH+]#CCC(=O)OCS | N | 186.9 |
| N#CCC(=[OH+])OCS | O | 186.4 |
| N#CCC(=O)OC[SH2+] | S | 177.3 |

## N#CCC(=O)OC[N+](=O)[O-]

| ion formed | atom | proton affinity (kcal/mol) |
| --- | --- | --- |
| [NH+]#CCC(=O)OC[N+](=O)[O-] | N | 183.0 |
| N#CCC(=[OH+])OC[N+](=O)[O-] | O | 175.0 |

* * *

Computed geometry (isolated molecules, Å, at the energy minimum):

38
C13H19NO3S2
H -2.3280 -4.8229 -3.2480
H 1.5164 -0.5856 3.1491
C -0.3338 1.6263 -0.6151
O -3.4958 -5.8410 -1.2464
H 1.4613 0.9751 -1.5585
C 0.2782 4.0075 -1.7766
C 1.5310 1.1862 1.9225
H 2.7722 0.4210 0.3584
H -3.2455 -4.5235 0.7703
H 2.0482 2.1464 1.9640
H -1.1150 -4.0739 -2.1775
C -2.8784 -4.8018 -1.2118
H 0.0153 4.5210 -0.8459
S -0.8660 2.6325 -2.0339
H 0.4811 1.3879 2.1409
H 3.1291 0.0316 2.7729
H 2.3481 0.5536 4.9475
N -2.7859 -4.0967 -0.0178
O 2.0843 1.1090 4.2130
C 1.8887 2.8255 -0.5958
C 1.7033 0.5829 0.5282
H 0.1498 4.6835 -2.6171
C -1.5090 -1.9070 0.2816
H -0.8402 -0.1722 -1.6795
O 1.6187 3.6068 -1.7447
C 1.1882 1.4665 -0.6212
H -0.6457 2.1461 0.2961
H -2.1599 0.4995 -0.7188
S 1.0191 -1.0976 0.3918
H -0.9916 -0.2112 1.3660
C -2.1783 -4.1832 -2.3863
C -0.7536 -0.6685 0.4027
H -2.5754 -3.1882 -2.5822
C 2.1045 0.3246 3.0274
C -1.0853 0.3044 -0.7283
H 1.5926 3.3919 0.2950
H 2.9691 2.6866 -0.5714
C -2.1118 -2.9431 0.1498


Nosh Nalleen.....2017-02-19 09:28:44 UTC

I would say that it is unknown. The graph on pg 136 is unclear. The 108619 could refer to ave monthly consumption for 2015 or perhaps average monthly consumption for 2016. It could also refer to actual monthly consumption for December 2015 as there is no value for that month. Furthermore, the graph and the report do not agree. The report states that water consumption increased by 4.8% in 2016 yet the graph shows that average water consumption for 2016 is lower than for 2015. If you add the monthly consumption figures for 2016 from the graph you get 1 269 649 cubic metres. However, as the graph differs with what is mentioned in the report one cannot rely on the accuracy of the graph.

Timothy Nast.....2017-02-19 10:24:04 UTC